Hybrid Neural Document Clustering Using Guided Self-organisation and WordNet
Document clustering is text processing that groups documents with similar concepts.
Its usually considered an unsupervised learning approach because theres no
teacher to guide the training process, and topical information is often assumed to be unavailable. In contrast, document classification is usually considered a supervised learning approach because preclassified information guides
the training process. If, however, the corpus offers
topical information, both classification and clustering techniques can take advantage of words relationships to different topical concepts with different
weights. In this case, a guided neural network based
on topical information lets users exploit the domain
knowledge and reduces the gap between human topical concepts and data-driven clustering decision.
The self-organizing map is a network for guided or
unguided clustering. SOM combines nonlinear projection, vector quantization (VQ), and data-clustering
functions.1As Teuvo Kohonen and colleagues point
out, one should provide the different words with
such weights that reflect their significance or power
of discrimination between the topics.2 They suggest
using the vector space model (VSM) to transform
[numbers from a calculation, not part of this article]
=====
Bond strengths of C=CC(=O)OCF (calculated, gas phase, 298.15 K, ±0.4 kcal/mol):

bond: radicals formed | bond dissociation enthalpy (kcal/mol)
C-F: [CH2]OC(=O)C=C + fluorine atom ([F]) | 114.4
C-H: C=[C]C(=O)OCF + hydrogen atom ([H]) | 112.7
C-H: [CH]=CC(=O)OCF + hydrogen atom ([H]) | 112.4
C-C: vinyl radical ([CH]=C) + O=[C]OCF | 104.9
C-H: C=CC(=O)O[CH]F + hydrogen atom ([H]) | 101.3
C-O: C=C[C]=O + [O]CF | 94.2
C-O: C=CC([O])=O + [CH2]F | 94.1

* * *

Calculated positions (Å), a relaxed molecule. Atoms in the order of the SMILES, hydrogens last

**CS/C=N/C(=O)CCF**

Bonds of each atom but hydrogen, with their lengths:
C1: S2 1.797, H10 1.084, H11 1.086, H12 1.086
S2: C1 1.797, C3 1.716
C3: S2 1.716, N4 1.280, H13 1.091
N4: C3 1.280, C5 1.418
C5: N4 1.418, O6 1.210, C7 1.502
O6: C5 1.210
C7: C5 1.502, C8 1.508, H14 1.091, H15 1.092
C8: C7 1.508, F9 1.388, H16 1.088, H17 1.087
F9: C8 1.388

Angles: C1–S2–C3 101°, S2–C3–N4 124°, C3–N4–C5 114°, N4–C5–O6 124°, N4–C5–C7 113°, O6–C5–C7 123°, C5–C7–C8 112°, C7–C8–F9 109°

Positions:
C1 1.709 0.036 2.972
S2 0.225 1.031 3.162
C3 -0.524 0.770 1.640
N4 -0.010 0.065 0.703
C5 -0.829 -0.066 -0.447
O6 -2.039 -0.046 -0.421
C7 -0.042 -0.279 -1.709
C8 -0.937 -0.388 -2.918
F9 -0.146 -0.570 -4.044
H10 2.294 0.403 2.136
H11 1.439 -1.002 2.802
H12 2.265 0.136 3.900
H13 -1.490 1.265 1.535
H14 0.559 -1.182 -1.588
H15 0.665 0.545 -1.822
H16 -1.524 0.517 -3.063
H17 -1.613 -1.236 -2.840
=====
The article goes on here.
documents to vectors if no topical information is
provided. However, they also state: If, however, the
documents have some topical classification which
contains relevant information, the words can also be
weighted according to their Shannon entropy over
the set of document classes.2 In fact, their WebSOM
project uses a modified VSM that includes topical
Our guided self-organization approach is motivated in a similar manner but we further integrate
topical and semantic information from WordNet.
Because a document-training set with preclassified
information implies relationships between a word
and its preference class, we propose a novel document vector representation approach to extract these
relationships for document clustering. Furthermore,
merging statistical methods, competitive neural models, and semantic relationships from symbolic WordNet, our hybrid learning approach is robust and
scales up to a real-world task of clustering 100,000
news documents.
@Article{HWS04a, author = {Hung, Chihli and Wermter, Stefan and Smith, Peter}, title = {Hybrid Neural Document Clustering Using Guided Self-organisation and WordNet}, journal = {IEEE Intelligent Systems}, number = {2}, volume = {19}, pages = {68--77}, year = {2004}, month = {Mar}, publisher = {IEEE}, doi = {}, }